Material:
## Polymorphs of MgEr4Zr4O14 (computed, ±7 meV/atom)

A) Pm, 291.0 Å³ per formula unit, energy above the lowest 3 meV/atom; a = 7.683 Å, b = 3.541 Å, c = 10.717 Å, β = 93.5 °
   Er: 6 to 7 O at 2.13–2.63 Å
   Mg: 4 O at 1.96–2.16 Å
   Zr: 6 to 8 O at 1.99–2.79 Å
   O: 0 to 4 Zr at 1.99–2.79 Å, 0 to 1 Mg at 1.96–2.16 Å, 0 to 5 Er at 2.13–2.63 Å
B) Pmm2, 294.0 Å³ per formula unit, energy above the lowest 0 meV/atom; a = 3.425 Å, b = 7.687 Å, c = 11.168 Å
   Er: 6 O at 2.20–2.98 Å
   Mg: 6 O at 1.92–2.31 Å
   Zr: 6 to 8 O at 2.08–2.46 Å
   O: 1 to 4 Zr at 2.08–2.46 Å, 0 to 3 Er at 2.20–2.98 Å, 0 to 2 Mg at 1.92–2.31 Å

Request:
Which lines further up have "Pmm2" in them? List them unchanged.

Reply:
B) Pmm2, 294.0 Å³ per formula unit, energy above the lowest 0 meV/atom; a = 3.425 Å, b = 7.687 Å, c = 11.168 Å